Data:
~~~
Relaxed crystal structures (calculated, ±0.05 eV/atom)

### LiMg5
Space group P-6m2 (No. 187), 6 atoms in the conventional cell
Cell: a = 3.177 Å, c = 15.202 Å
Li ×1 at 0.6667 0.3333 0.0000
Mg ×2 at 0.0000 0.0000 0.8397
Mg ×2 at 0.6667 0.3333 0.6696
Mg ×1 at 0.0000 0.0000 0.5000
Volume 132.9 Å³ per formula unit, formation energy -0.015 eV/atom
Same arrangement of atoms: SrMg5

### LiMg149
Space group P-6m2 (No. 187), 150 atoms in the conventional cell
Cell: a = 15.886 Å, c = 15.549 Å
Li ×1 at 0.3333 0.6667 0.0000
Mg ×6 at 0.5323 0.8656 0.0000
Mg ×3 at 0.1334 0.8666 0.0000
Mg ×3 at 0.9333 0.8666 0.0000
Mg ×6 at 0.7330 0.0663 0.0000
Mg ×3 at 0.5332 0.0664 0.0000
Mg ×3 at 0.5333 0.2667 0.0000
Mg ×6 at 0.3996 0.7993 0.1655
Mg ×2 at 0.0000 0.0000 0.1667
Mg ×12 at 0.8000 0.8000 0.1667
Mg ×6 at 0.2001 0.7999 0.1665
Mg ×12 at 0.5999 0.9999 0.1666
Mg ×6 at 0.4000 0.2000 0.1667
Mg ×6 at 0.6000 0.2000 0.1666
Mg ×2 at 0.3333 0.6667 0.3327
Mg ×12 at 0.1334 0.6666 0.3330
Mg ×12 at 0.7333 0.6666 0.3333
Mg ×6 at 0.9333 0.8666 0.3333
Mg ×6 at 0.7332 0.8666 0.3333
Mg ×6 at 0.5334 0.0667 0.3334
Mg ×6 at 0.5334 0.2667 0.3333
Mg ×3 at 0.4000 0.7999 0.5000
Mg ×3 at 0.5999 0.8000 0.5000
Mg ×6 at 0.0001 0.8000 0.5000
Mg ×6 at 0.4000 0.9999 0.5000
Mg ×1 at 0.0000 0.0000 0.5000
Mg ×3 at 0.4000 0.2000 0.5000
Mg ×3 at 0.6000 0.2000 0.5000
Volume 3398.2 Å³ per formula unit, formation energy -0.001 eV/atom
Same arrangement of atoms: Mg149Fe, CaMg149, Mg149In, Mg149Hg

### Li3Mg
Space group Amm2 (No. 38), 8 atoms in the conventional cell
Cell: a = 3.324 Å, b = 6.994 Å, c = 7.000 Å
Li ×2 at 0.5000 0.5000 0.4177
Li ×4 at 0.0000 0.2483 0.6667
Mg ×2 at 0.5000 0.0000 0.4151
Volume 81.4 Å³ per formula unit, formation energy -0.022 eV/atom

### LiMg
Space group Amm2 (No. 38), 12 atoms in the conventional cell
Cell: a = 4.858 Å, b = 4.848 Å, c = 10.487 Å
Li ×2 at 0.0000 0.5000 0.2482
Li ×2 at 0.5000 0.5000 0.0884
Li ×2 at 0.5000 0.0000 0.2458
Mg ×2 at 0.0000 0.0000 0.0914
Mg ×2 at 0.0000 0.0000 0.4105
Mg ×2 at 0.5000 0.5000 0.4133
Volume 41.2 Å³ per formula unit, formation energy -0.045 eV/atom

-----

Crystal structures (calculated, from a machine-learned potential, ±5 kJ/mol per atom)

LiMnF4
Space group P2_1/c (No. 14), 24 atoms in the conventional cell
Cell: a = 5.626 Å, b = 4.834 Å, c = 10.707 Å, β = 91.18 °
Li ×4 at 0.2560 0.8715 0.5681; neighbours 4 F at 1.79–1.94 Å
Mn ×4 at 0.7505 0.9298 0.7422; neighbours 6 F at 1.80–2.17 Å
F ×4 at 0.7571 0.1269 0.5995; neighbours 1 Li at 1.79 Å, 1 Mn at 1.80 Å
F ×4 at 0.2550 0.2342 0.6152; neighbours 1 Mn at 1.80 Å, 1 Li at 1.82 Å
F ×4 at 0.5014 0.7122 0.6746; neighbours 2 Mn at 1.88–2.17 Å, 1 Li at 1.93 Å
F ×4 at 0.0375 0.6897 0.6790; neighbours 2 Mn at 1.92–2.11 Å, 1 Li at 1.94 Å
Volume 72.8 Å³ per formula unit, formation energy -1663 kJ/mol

Mg6CeNi
Space group Amm2 (No. 38), 16 atoms in the conventional cell
Cell: a = 4.719 Å, b = 6.133 Å, c = 12.586 Å
Ce ×2 at 0.5000 0.5000 0.7110; neighbours 2 Ni at 3.11 Å, 14 Mg at 3.13–4.05 Å, 2 Ce at 4.72 Å
Mg ×4 at 0.0000 0.7483 0.5572; neighbours 1 Ni at 2.80 Å, 8 Mg at 2.87–3.52 Å, 2 Ce at 3.41 Å
Mg ×2 at 0.0000 0.0000 0.8050; neighbours 10 Mg at 3.13–3.52 Å, 2 Ni at 3.18 Å, 4 Ce at 4.05 Å
Mg ×4 at 0.5000 0.2512 0.9279; neighbours 7 Mg at 2.87–3.21 Å, 2 Ni at 2.90 Å, 2 Ce at 3.13–3.88 Å
Mg ×2 at 0.5000 0.0000 0.6415; neighbours 8 Mg at 3.01–3.13 Å, 2 Ce at 3.19 Å
Ni ×2 at 0.0000 0.5000 0.8718; neighbours 8 Mg at 2.80–3.18 Å, 2 Ce at 3.11 Å
~~~

Task:
Copy the lines above exactly.

Answer:
Relaxed crystal structures (calculated, ±0.05 eV/atom)

### LiMg5
Space group P-6m2 (No. 187), 6 atoms in the conventional cell
Cell: a = 3.177 Å, c = 15.202 Å
Li ×1 at 0.6667 0.3333 0.0000
Mg ×2 at 0.0000 0.0000 0.8397
Mg ×2 at 0.6667 0.3333 0.6696
Mg ×1 at 0.0000 0.0000 0.5000
Volume 132.9 Å³ per formula unit, formation energy -0.015 eV/atom
Same arrangement of atoms: SrMg5

### LiMg149
Space group P-6m2 (No. 187), 150 atoms in the conventional cell
Cell: a = 15.886 Å, c = 15.549 Å
Li ×1 at 0.3333 0.6667 0.0000
Mg ×6 at 0.5323 0.8656 0.0000
Mg ×3 at 0.1334 0.8666 0.0000
Mg ×3 at 0.9333 0.8666 0.0000
Mg ×6 at 0.7330 0.0663 0.0000
Mg ×3 at 0.5332 0.0664 0.0000
Mg ×3 at 0.5333 0.2667 0.0000
Mg ×6 at 0.3996 0.7993 0.1655
Mg ×2 at 0.0000 0.0000 0.1667
Mg ×12 at 0.8000 0.8000 0.1667
Mg ×6 at 0.2001 0.7999 0.1665
Mg ×12 at 0.5999 0.9999 0.1666
Mg ×6 at 0.4000 0.2000 0.1667
Mg ×6 at 0.6000 0.2000 0.1666
Mg ×2 at 0.3333 0.6667 0.3327
Mg ×12 at 0.1334 0.6666 0.3330
Mg ×12 at 0.7333 0.6666 0.3333
Mg ×6 at 0.9333 0.8666 0.3333
Mg ×6 at 0.7332 0.8666 0.3333
Mg ×6 at 0.5334 0.0667 0.3334
Mg ×6 at 0.5334 0.2667 0.3333
Mg ×3 at 0.4000 0.7999 0.5000
Mg ×3 at 0.5999 0.8000 0.5000
Mg ×6 at 0.0001 0.8000 0.5000
Mg ×6 at 0.4000 0.9999 0.5000
Mg ×1 at 0.0000 0.0000 0.5000
Mg ×3 at 0.4000 0.2000 0.5000
Mg ×3 at 0.6000 0.2000 0.5000
Volume 3398.2 Å³ per formula unit, formation energy -0.001 eV/atom
Same arrangement of atoms: Mg149Fe, CaMg149, Mg149In, Mg149Hg

### Li3Mg
Space group Amm2 (No. 38), 8 atoms in the conventional cell
Cell: a = 3.324 Å, b = 6.994 Å, c = 7.000 Å
Li ×2 at 0.5000 0.5000 0.4177
Li ×4 at 0.0000 0.2483 0.6667
Mg ×2 at 0.5000 0.0000 0.4151
Volume 81.4 Å³ per formula unit, formation energy -0.022 eV/atom

### LiMg
Space group Amm2 (No. 38), 12 atoms in the conventional cell
Cell: a = 4.858 Å, b = 4.848 Å, c = 10.487 Å
Li ×2 at 0.0000 0.5000 0.2482
Li ×2 at 0.5000 0.5000 0.0884
Li ×2 at 0.5000 0.0000 0.2458
Mg ×2 at 0.0000 0.0000 0.0914
Mg ×2 at 0.0000 0.0000 0.4105
Mg ×2 at 0.5000 0.5000 0.4133
Volume 41.2 Å³ per formula unit, formation energy -0.045 eV/atom

-----

Crystal structures (calculated, from a machine-learned potential, ±5 kJ/mol per atom)

LiMnF4
Space group P2_1/c (No. 14), 24 atoms in the conventional cell
Cell: a = 5.626 Å, b = 4.834 Å, c = 10.707 Å, β = 91.18 °
Li ×4 at 0.2560 0.8715 0.5681; neighbours 4 F at 1.79–1.94 Å
Mn ×4 at 0.7505 0.9298 0.7422; neighbours 6 F at 1.80–2.17 Å
F ×4 at 0.7571 0.1269 0.5995; neighbours 1 Li at 1.79 Å, 1 Mn at 1.80 Å
F ×4 at 0.2550 0.2342 0.6152; neighbours 1 Mn at 1.80 Å, 1 Li at 1.82 Å
F ×4 at 0.5014 0.7122 0.6746; neighbours 2 Mn at 1.88–2.17 Å, 1 Li at 1.93 Å
F ×4 at 0.0375 0.6897 0.6790; neighbours 2 Mn at 1.92–2.11 Å, 1 Li at 1.94 Å
Volume 72.8 Å³ per formula unit, formation energy -1663 kJ/mol

Mg6CeNi
Space group Amm2 (No. 38), 16 atoms in the conventional cell
Cell: a = 4.719 Å, b = 6.133 Å, c = 12.586 Å
Ce ×2 at 0.5000 0.5000 0.7110; neighbours 2 Ni at 3.11 Å, 14 Mg at 3.13–4.05 Å, 2 Ce at 4.72 Å
Mg ×4 at 0.0000 0.7483 0.5572; neighbours 1 Ni at 2.80 Å, 8 Mg at 2.87–3.52 Å, 2 Ce at 3.41 Å
Mg ×2 at 0.0000 0.0000 0.8050; neighbours 10 Mg at 3.13–3.52 Å, 2 Ni at 3.18 Å, 4 Ce at 4.05 Å
Mg ×4 at 0.5000 0.2512 0.9279; neighbours 7 Mg at 2.87–3.21 Å, 2 Ni at 2.90 Å, 2 Ce at 3.13–3.88 Å
Mg ×2 at 0.5000 0.0000 0.6415; neighbours 8 Mg at 3.01–3.13 Å, 2 Ce at 3.19 Å
Ni ×2 at 0.0000 0.5000 0.8718; neighbours 8 Mg at 2.80–3.18 Å, 2 Ce at 3.11 Å